This poetry book is for older readers around 4th grade. I love the representation in this book. Very heartfelt poems to get students thinking a bit deeper. I would definitely have this in my classroom.
This poetry book is for older readers around 4th grade. I love the representation in this book. Very heartfelt poems to get students thinking a bit deeper. I would definitely have this in my classroom.
Purchased for $1 at the library book sale today. Beautiful art and a scholar‘s taste of what LH was all about.
#RushAThon Day 31 @Andrew65 @DieAReader @GHABI4ROSES
#SavvySettings Day 10: The Negro Speaks of #River(s) is included in this collection of Hughes‘ poetry. From my review: “The editors did a fine job condensing Hughes‘ history and making it accessible to young readers without watering the issues down in any way. The illustrations are gorgeous too with a slightly European vibe discerned in the thin elongated figures and lots of empty spaces for the eyes to rest.” More here: https://wp.me/pDlzr-7vw
~~~
Distorted molecules, computed positions (Å) and forces (kcal/mol/Å, ±0.2). Atoms in the order of the SMILES, hydrogens last

C/C=C/CCF

Energy above the relaxed shape: 7.6 kcal/mol

{"atoms": ["C", "C", "C", "C", "C", "F", "H", "H", "H", "H", "H", "H", "H", "H", "H"],
 "positions": [[-0.545, 2.486, -0.459], [-0.024, 1.095, -0.7], [-0.491, 0.003, -0.065], [0.086, -1.386, -0.18], [0.696, -1.838, 1.045], [1.145, -3.214, 0.876], [-0.941, 2.842, -1.415], [0.256, 3.186, -0.167], [-1.301, 2.475, 0.266], [0.779, 0.956, -1.425], [-1.264, 0.126, 0.697], [-0.753, -2.037, -0.48], [0.761, -1.411, -1.046], [1.557, -1.32, 1.288], [0.052, -1.891, 1.868]],
 "forces": [[31.4, -4.1, -36.5], [-1.2, -12.8, 12.6], [12.6, 12.9, 9.7], [-40.3, 17.1, -63.6], [19.1, -72.6, -4.0], [-9.7, 27.3, 0.9], [-2.7, 5.5, 5.2], [-6.6, -8.4, -1.0], [-24.4, 2.2, 23.0], [-3.0, 3.1, 2.5], [0.9, 1.1, -5.0], [7.2, -2.3, 7.8], [3.9, -0.5, 10.0], [38.3, 27.5, 11.8], [-25.3, 3.8, 26.5]]}

C[Si](C)(C)/C(O)=C\C(=O)CCC#N

Energy above the relaxed shape: 8.3 kcal/mol

{"atoms": ["C", "Si", "C", "C", "C", "O", "C", "C", "O", "C", "C", "C", "N", "H", "H", "H", "H", "H", "H", "H", "H", "H", "H", "H", "H", "H", "H", "H"],
 "positions": [[-1.93, -1.671, 2.587], [-0.604, -1.059, 1.396], [-0.082, -2.525, 0.378], [0.741, -0.303, 2.435], [-1.549, 0.248, 0.359], [-2.858, 0.444, 0.669], [-1.068, 1.001, -0.654], [0.316, 0.893, -1.09], [1.121, 0.129, -0.572], [0.729, 1.786, -2.239], [2.194, 1.585, -2.606], [2.588, 2.455, -3.712], [2.875, 3.154, -4.588], [-2.308, -0.89, 3.249], [-1.487, -2.434, 3.23], [-2.775, -2.146, 2.082], [0.283, -3.312, 1.041], [0.706, -2.273, -0.326], [-0.83, -2.882, -0.109], [1.09, -1.037, 3.163], [0.361, 0.556, 2.989], [1.587, 0.018, 1.833], [-3.102, -0.136, 1.395], [-1.722, 1.703, -1.157], [0.537, 2.825, -1.96], [0.081, 1.578, -3.093], [2.831, 1.789, -1.748], [2.373, 0.549, -2.889]],
 "forces": [[0.6, 0.0, -0.1], [2.0, 0.0, 0.8], [108.6, 51.0, 69.6], [-0.3, 0.6, 0.0], [0.4, -0.6, 0.3], [-0.4, 0.5, -0.4], [0.1, 0.0, -0.1], [0.0, -0.5, 0.7], [-0.2, 0.5, -0.4], [0.2, 0.6, -0.3], [-0.4, -0.4, 0.0], [0.5, 1.1, -1.3], [-0.4, -1.0, 1.2], [-0.2, 0.1, 0.1], [0.0, 0.0, 0.0], [-0.4, 0.0, 0.0], [1.9, 1.2, 1.4], [1.4, 0.9, 1.9], [-113.5, -53.6, -73.7], [0.0, -0.2, 0.1], [0.1, 0.1, 0.1], [-0.1, -0.1, 0.0], [0.0, -0.2, 0.2], [-0.1, 0.2, -0.1], [0.0, -0.3, 0.0], [0.1, 0.0, 0.1], [0.0, 0.0, 0.0], [0.1, 0.2, 0.1]]}

-----

# Bond lengths and angles, computed (isolated molecules, atoms numbered as in the SMILES, hydrogens last)

## CC(=O)[C@H]1SC[C@@H]2CNC[C@H]2[C@H]1/C=C/Cc1ccsn1

bond,length (Å)
C1-C2,1.500
C2=O3,1.212
C2-C4,1.529
C4-S5,1.819
S5-C6,1.814
C6-C7,1.512
C7-C8,1.525
C8-N9,1.475
N9-C10,1.479
C10-C11,1.523
C11-C12,1.527
C12-C13,1.498
C13=C14,1.333
C14-C15,1.506
C15-C16,1.497
C16:C17,1.421
C17:C18,1.368
C18:S19,1.697
S19:N20,1.644
C12-C4,1.551
N20:C16,1.322
C11-C7,1.526
C1-H21,1.091
C1-H22,1.092
C1-H23,1.086
C4-H24,1.092
C6-H25,1.090
C6-H26,1.092
C7-H27,1.095
C8-H28,1.089
C8-H29,1.094
N9-H30,1.008
C10-H31,1.094
C10-H32,1.090
C11-H33,1.098
C12-H34,1.094
C13-H35,1.085
C14-H36,1.086
C15-H37,1.091
C15-H38,1.092
C17-H39,1.079
C18-H40,1.077

angle,value (degrees)
C1-C2-O3,122.4
C1-C2-C4,119.9
O3-C2-C4,117.7
C2-C4-S5,112.1
C2-C4-C12,108.7
S5-C4-C12,113.5
C4-S5-C6,98.6
S5-C6-C7,110.9
C6-C7-C8,116.7
C6-C7-C11,112.0
C8-C7-C11,100.5
C7-C8-N9,105.4
C8-N9-C10,108.4
N9-C10-C11,104.3

## N#C[C@H]1CC[C@H](C(=O)O)C1

bond,length (Å)
N1#C2,1.157
C2-C3,1.462
C3-C4,1.554
C4-C5,1.529
C5-C6,1.538
~~~
(end of the data)
Check out the full review at www.alwaysforeverreading.net
Written for younger readers, an introduction with a picture of Hughes is included. Its purpose is to help readers understand Hughes‘ life, his impact on the Harlem Renaissance, and his fight against injustice. Hence, these poems help young readers understand the struggles of African Americans during this time in history. Go on a journey with Langston Hughes. See the images, and hear his sounds. Feel the beat and his moods. Read this book!
This book contains several famous poems from Langston Hughes, a notable poet that rose during the Harlem Renaissance. It is a Poetry (P) picture book that makes younger readers more interested in poetry. A Coretta Scott King award winning picture book, Langston Hughes poetry depicts the struggles and perseverance of African-Americans in America. Great for GR,IR, RA, PR, as well as a great addition to the classroom library.
Poetry for young people by Langston Hughesk is a Poetry (P) book. This book contain several short poems by Hughes. A lot of the poems deals with African Americans encounter with the blues, race, and segregation. A lot of Hughes poems in this book carry a strong cry for American American equal treatment in the time he was growing up. TA strategies RA, IR, SR, and PR. This YouTube RA is the author reading one of his poems
This P book written by Langston Hughes and illustrated by Benny Andrews contains a collection of poems such as "I, too" which is about Hughes positive outlook on life in America and one day having a better future. http://www.readwritethink.org/classroom-resources/lesson-plans/varying-views-ame... this lesson plan is based off this poem and helps students dive deeper in the meaning. #UCFLAE3414sp17